zGry 20920398943739438th, 1600 CE, 30:25 UTC
ALTERNATIVE DATE: 250 years, 50 days, 21 hours 22 minutes Aftermarch
This was the date that Captain Afaren Alertz woke to. He wasn’t privy to any 20 quadrillionth of the month zGry, or to the idea that there were 30 hours in a day, so he was fairly certain that their calendar system was broken. Whatever designer had the idea of adding the “Aftermarch” system was a genius. Of course, he couldn’t remember what day the launch was- there was so much chaos on the ground that nobody really cared at the time. After he finished stabilizing himself, he was able to process what was going on to some extent.
He had been woken up. His first instinct had been that the ship had found a planet that was habitable; but in 250 years? The design of their ship was rather rushed due to the circumstances of leaving. While everything was safe, they weren’t travelling at FTL speeds; they’d have been lucky to reach the nearest solar system by now, let alone to have reached a fully inhabited planet.
In the couple seconds he had to think, the computer that he was looking at told him; ANOMALY DETECTED. SHIP MOVEMENT COMPROMISED. REQUESTING WAKE OF ENGINEER.
Well, wasn’t that just splendid.
-- simulation data --
# Crystal structures (calculated, ±3 kJ/mol per atom)

Na6MgZr3Si2P4O24
Space group P1 (No. 1), 120 atoms in the conventional cell
Cell: a = 8.950 Å, b = 8.959 Å, c = 22.290 Å, α = 89.93 °, β = 89.65 °, γ = 60.29 °
Na: neighbours 5 to 8 O at 2.26–3.05 Å
Mg: neighbours 6 O at 1.96–2.32 Å
Zr: neighbours 6 O at 1.95–2.22 Å
Si: neighbours 4 O at 1.57–1.65 Å
P: neighbours 4 O at 1.49–1.58 Å
O: neighbours 0 to 1 P at 1.49–1.58 Å, 0 to 1 Mg at 1.96–2.32 Å, 0 to 3 Na at 2.26–3.05 Å, 0 to 1 Zr at 1.95–2.22 Å, 0 to 1 Si at 1.57–1.65 Å
Volume 517.4 Å³ per formula unit, formation energy -11430 kJ/mol

---

Na4MgZrSiP2O12
Space group Cc (No. 9), 252 atoms in the conventional cell
Cell: a = 15.664 Å, b = 9.032 Å, c = 21.669 Å, β = 90.31 °
Na: neighbours 6 to 8 O at 2.29–3.04 Å
Mg: neighbours 6 O at 1.96–2.21 Å
Zr: neighbours 6 O at 1.96–2.19 Å
Si: neighbours 4 O at 1.59–1.66 Å
P: neighbours 4 O at 1.50–1.56 Å
O: neighbours 0 to 1 Si at 1.59–1.66 Å, 0 to 1 Mg at 1.96–2.21 Å, 1 to 3 Na at 2.29–3.04 Å, 0 to 1 P at 1.50–1.56 Å, 0 to 1 Zr at 1.96–2.19 Å
Volume 255.4 Å³ per formula unit, formation energy -5806 kJ/mol

---

Na5MgZr3SiP5O24
Space group P1 (No. 1), 117 atoms in the conventional cell
Cell: a = 8.904 Å, b = 8.928 Å, c = 22.238 Å, α = 89.70 °, β = 89.90 °, γ = 60.11 °
Na: neighbours 5 to 8 O at 2.27–3.04 Å
Mg: neighbours 6 O at 1.97–2.24 Å
Zr: neighbours 6 O at 1.95–2.20 Å
Si: neighbours 4 O at 1.60–1.64 Å
P: neighbours 4 O at 1.49–1.58 Å
O: neighbours 0 to 1 P at 1.49–1.58 Å, 0 to 1 Mg at 1.97–2.24 Å, 0 to 3 Na at 2.27–3.04 Å, 0 to 1 Zr at 1.95–2.20 Å, 0 to 1 Si at 1.60–1.64 Å
Volume 510.9 Å³ per formula unit, formation energy -11112 kJ/mol

---

Na3MgSnP3O12
Space group Cc (No. 9), 80 atoms in the conventional cell
Cell: a = 15.251 Å, b = 8.797 Å, c = 8.796 Å, β = 124.82 °
Na ×4; neighbours 6 O at 2.30–2.67 Å
Na ×4; neighbours 8 O at 2.37–2.87 Å
Na ×4; neighbours 8 O at 2.31–3.03 Å
Mg ×4; neighbours 6 O at 1.96–2.14 Å
Sn ×4; neighbours 6 O at 1.98–2.08 Å
P ×4; neighbours 4 O at 1.50–1.56 Å
P ×4; neighbours 4 O at 1.50–1.57 Å
P ×4; neighbours 4 O at 1.49–1.57 Å
O ×4; neighbours 1 P at 1.51 Å, 1 Mg at 2.08 Å, 2 Na at 2.30–2.38 Å
O ×4; neighbours 1 P at 1.57 Å, 1 Sn at 2.08 Å, 3 Na at 2.47–2.67 Å
O ×4; neighbours 1 P at 1.55 Å, 1 Sn at 1.98 Å, 1 Na at 3.03 Å
O ×4; neighbours 1 P at 1.50 Å, 1 Mg at 2.02 Å, 1 Na at 2.31 Å
O ×4; neighbours 1 P at 1.51 Å, 1 Mg at 2.07 Å, 2 Na at 2.35–2.38 Å
O ×4; neighbours 1 P at 1.56 Å, 1 Sn at 2.04 Å, 2 Na at 2.40–2.57 Å
O ×4; neighbours 1 P at 1.57 Å, 1 Sn at 2.02 Å, 2 Na at 2.74–2.86 Å
O ×4; neighbours 1 P at 1.49 Å, 1 Mg at 1.96 Å, 1 Na at 2.87 Å
O ×4; neighbours 1 P at 1.50 Å, 1 Mg at 2.02 Å, 1 Na at 2.37 Å
O ×4; neighbours 1 P at 1.57 Å, 1 Sn at 2.04 Å, 2 Na at 2.46–2.88 Å
O ×4; neighbours 1 P at 1.52 Å, 1 Mg at 2.14 Å, 3 Na at 2.40–2.49 Å
O ×4; neighbours 1 P at 1.56 Å, 1 Sn at 2.04 Å, 2 Na at 2.33–2.51 Å
Volume 242.2 Å³ per formula unit, formation energy -4963 kJ/mol
As he reached for the confirmation button, something in his subconscious told him to look at the problem first. He put in a command.
All of the cameras focused on the ship showed no signs of injury whatsoever. But the cameras outside of the ship told a different story. A gigantic white and black… opening? It almost looked like a more sinister depiction of a wormhole. He couldn’t believe his eyes.
But there was no time for wonder or scientific inquiry. The cameras showed him something else as well. They were being pulled in.
Rushing to the controls, he attempted to push full throttle away from the anomaly. But the struggle seemed to only pull them in more. Error messages came up as well- some parts of the engine needed repairs. He couldn’t, however, reasonably call the engineer to fix things in these conditions. He resigned. If he continued to push the remaining engines, he wouldn’t escape, and even if he did, he’d have depleted energy storage so much that he wasn’t confident they’d be able to finish their trip. Better to be pulled in with engines- with hopes that being pulled in wouldn’t destroy them outright.
Captain Alertz found himself praying- despite the fact that Bvarai had no gods. He prayed that Indavrals would not die out. 250 years into an estimated 2000 year voyage, and suddenly there was a threat to their existence.
[simulation data, not part of this article]
/*
# Crystal structures (calculated, ±0.07 eV/atom)

### CaSn2S5
Space group Pnma (No. 62), 32 atoms in the conventional cell
Cell: a = 14.675 Å, b = 9.659 Å, c = 6.380 Å
Ca ×4 at 0.4736 0.7500 0.3780
Sn ×8 at 0.1706 0.5390 0.3954
S ×4 at 0.0978 0.7500 0.5062
S ×8 at 0.0496 0.4593 0.1994
S ×8 at 0.3173 0.5695 0.2379
Volume 226.1 Å³ per formula unit, formation energy -0.769 eV/atom

### NaFeRuO4
Space group Pnma (No. 62), 28 atoms in the conventional cell
Cell: a = 9.188 Å, b = 2.986 Å, c = 10.682 Å
Na ×4 at 0.2377 0.2500 0.6520
Fe ×4 at 0.0830 0.2500 0.4020
Ru ×4 at 0.0581 0.2500 0.8813
O ×4 at 0.9721 0.2500 0.7179
O ×4 at 0.8829 0.2500 0.4809
O ×4 at 0.3031 0.2500 0.3464
O ×4 at 0.0816 0.2500 0.0680
Volume 73.3 Å³ per formula unit, formation energy -1.450 eV/atom

### ScRu
Space group Pm-3m (No. 221), 2 atoms in the conventional cell
Cell: a = 3.187 Å
Sc ×1 at 0.5000 0.5000 0.5000
Ru ×1 at 0.0000 0.0000 0.0000
Volume 32.4 Å³ per formula unit, formation energy -0.511 eV/atom
Same arrangement of atoms: MgRh, MnSn, ErRh, ZrRh

### Na3NiBAsO7
Space group P2_1/m (No. 11), 26 atoms in the conventional cell
Cell: a = 5.120 Å, b = 6.826 Å, c = 8.811 Å, β = 92.33 °
Na ×2 at 0.7764 0.7500 0.9192
Na ×4 at 0.2553 0.9917 0.7405
Ni ×2 at 0.7859 0.2500 0.6695
B ×2 at 0.7190 0.2500 0.9319
As ×2 at 0.7192 0.7500 0.5784
O ×2 at 0.3151 0.7500 0.9199
O ×2 at 0.9587 0.2500 0.8624
O ×2 at 0.5261 0.2500 0.8160
O ×4 at 0.7906 0.9425 0.6911
O ×2 at 0.3933 0.7500 0.5318
O ×2 at 0.1259 0.2500 0.5847
Volume 153.8 Å³ per formula unit, formation energy -1.909 eV/atom

### Na8In2Zr2Si5SO24
Space group P1 (No. 1), 126 atoms in the conventional cell
Cell: a = 9.096 Å, b = 9.117 Å, c = 22.110 Å, α = 90.06 °, β = 90.72 °, γ = 119.90 °
Na: neighbours 6 to 8 O at 2.29–3.05 Å
Zr: neighbours 6 O at 1.94–2.41 Å
In: neighbours 6 O at 2.04–2.65 Å
Si: neighbours 4 O at 1.60–1.65 Å
S: neighbours 4 O at 1.46–1.49 Å
O: neighbours 0 to 1 Si at 1.60–1.65 Å, 0 to 1 In at 2.04–2.65 Å, 1 to 4 Na at 2.29–3.05 Å, 0 to 1 Zr at 1.94–2.41 Å, 0 to 1 S at 1.46–1.49 Å
Volume 529.8 Å³ per formula unit, formation energy -2.696 eV/atom

### PrSmCo4Ni6
Space group Pmmm (No. 47), 12 atoms in the conventional cell
Cell: a = 3.959 Å, b = 4.938 Å, c = 8.552 Å
Pr ×1 at 0.5000 0.0000 0.5000
Sm ×1 at 0.5000 0.5000 0.0000
Co ×2 at 0.5000 0.0000 0.8346
Co ×2 at 0.5000 0.5000 0.3322
Ni ×1 at 0.0000 0.5000 0.5000
Ni ×1 at 0.0000 0.0000 0.0000
Ni ×4 at 0.0000 0.2512 0.7518
Volume 167.2 Å³ per formula unit, formation energy -0.153 eV/atom

### MnH4S2O10
Space group P2_1/c (No. 14), 34 atoms in the conventional cell
Cell: a = 5.500 Å, b = 12.871 Å, c = 4.862 Å, β = 99.62 °
Mn ×2 at 0.0000 0.5000 0.5000
H ×4 at 0.9057 0.6904 0.5208
H ×4 at 0.6906 0.6345 0.3125
S ×4 at 0.7677 0.1181 0.4471
O ×4 at 0.0281 0.6884 0.9992
O ×4 at 0.8104 0.4719 0.1528
O ×4 at 0.8120 0.6252 0.4872
O ×4 at 0.7535 0.0668 0.1638
O ×4 at 0.5283 0.1615 0.4527
Volume 169.7 Å³ per formula unit, formation energy -1.375 eV/atom

### NpCd
Space group P-6m2 (No. 187), 2 atoms in the conventional cell
Cell: a = 2.938 Å, c = 5.750 Å
Np ×1 at 0.6667 0.3333 0.0000
Cd ×1 at 0.0000 0.0000 0.5000
Volume 43.0 Å³ per formula unit, formation energy 0.040 eV/atom
*/
Yet all he, the captain of the Êmanka, the hope of Indavra, could do, was watch as he was pulled into the rift between dimensions.